Simon Shirt (from

A few weeks back I discovered – “an open source platform for made-to-measure sewing patterns.” The founder Joost De Cock loves sewing and programming, and he combined them in this amazing platform that allows you to upload your measurements and then generate a custom sewing pattern PDF exactly to your size. Oh, and everything is free, and he transfers all donations to charity. How could I not fall in love with that? ❤️

Most of the patterns would be considered menswear. That said, I love that Joost makes a point of not enforcing a gender binary anywhere. The Measurement docs, for instance, have an option for breasts or no breasts. Boobs make a difference to the shape of a garment, but your gender identity doesn’t. It’s a nice touch.

What follows is a data listing that someone left in the piece.
~~~
## Crystal structures (computed, machine-learned potential, ±0.7 kcal/mol per atom)

K4Na4Ba2MnTi8Si16O66
Space group P-1 (No. 2), 101 atoms in the conventional cell
Cell: a = 10.277 Å, b = 10.361 Å, c = 14.022 Å, α = 69.79 °, β = 70.05 °, γ = 82.67 °
K ×2 at 0.5958 0.5955 0.8274; neighbours 11 O at 2.76–3.40 Å
K ×2 at 0.0968 0.0888 0.3168; neighbours 11 O at 2.64–3.48 Å
Ba ×2 at 0.4382 0.4399 0.6618; neighbours 11 O at 2.80–3.09 Å
Na ×2 at 0.0201 0.4894 0.6651; neighbours 8 O at 2.34–2.98 Å
Na ×2 at 0.5963 0.9952 0.2987; neighbours 6 O at 2.30–2.82 Å
Ti ×2 at 0.2428 0.7342 0.7411; neighbours 6 O at 1.75–2.17 Å
Ti ×2 at 0.2516 0.7493 0.2501; neighbours 6 O at 1.89–2.03 Å
Ti ×2 at 0.2835 0.7268 0.4892; neighbours 6 O at 1.78–2.08 Å
Ti ×2 at 0.2206 0.7610 0.0154; neighbours 6 O at 1.77–2.13 Å
Mn ×1 at 0.0000 0.0000 0.0000; neighbours 6 O at 1.65–1.96 Å
Si ×2 at 0.7653 0.5477 0.5540; neighbours 4 O at 1.60–1.65 Å
Si ×2 at 0.4550 0.2302 0.4444; neighbours 4 O at 1.60–1.65 Å
Si ×2 at 0.0451 0.2607 0.0578; neighbours 4 O at 1.60–1.64 Å
Si ×2 at 0.7371 0.9576 0.9418; neighbours 4 O at 1.60–1.64 Å
Si ×2 at 0.2312 0.0082 0.5493; neighbours 4 O at 1.60–1.64 Å
Si ×2 at 0.9919 0.7638 0.4483; neighbours 4 O at 1.59–1.64 Å
Si ×2 at 0.2606 0.4830 0.9465; neighbours 4 O at 1.61–1.65 Å
Si ×2 at 0.5150 0.7358 0.0525; neighbours 4 O at 1.61–1.65 Å
O ×2 at 0.3035 0.5181 0.5059; neighbours 1 Si at 1.61 Å, 1 Ti at 2.08 Å, 2 Ba at 2.81–2.84 Å, 1 Na at 2.98 Å
O ×2 at 0.4790 0.7046 0.4932; neighbours 1 Si at 1.62 Å, 1 Ti at 2.01 Å, 2 Ba at 2.89 Å
O ×2 at 0.9733 0.1910 0.9993; neighbours 1 Si at 1.64 Å, 1 Mn at 1.96 Å, 1 Ti at 2.05 Å
O ×2 at 0.8069 0.0260 0.0020; neighbours 1 Si at 1.64 Å, 1 Mn at 1.96 Å, 1 Ti at 2.13 Å
O ×2 at 0.1728 0.7179 0.1566; neighbours 2 Ti at 1.77–1.89 Å, 1 Na at 2.96 Å
O ×2 at 0.2737 0.8315 0.8462; neighbours 2 Ti at 2.12–2.17 Å, 1 Na at 2.32 Å
O ×2 at 0.2391 0.6516 0.6520; neighbours 2 Ti at 1.75–2.04 Å, 1 Ba at 2.80 Å, 1 Na at 2.90 Å
O ×2 at 0.3434 0.7537 0.3485; neighbours 2 Ti at 1.78–1.93 Å, 1 Ba at 2.81 Å
O ×2 at 0.0833 0.7066 0.5275; neighbours 1 Si at 1.61 Å, 1 Ti at 1.96 Å, 1 Na at 2.39 Å, 1 K at 3.48 Å
O ×2 at 0.2792 0.9192 0.4692; neighbours 1 Si at 1.61 Å, 1 Ti at 1.91 Å, 1 K at 3.24 Å
O ×2 at 0.2077 0.5792 0.0212; neighbours 1 Si at 1.61 Å, 1 Ti at 1.88 Å, 1 K at 3.35 Å
O ×2 at 0.4134 0.7758 0.9801; neighbours 1 Si at 1.62 Å, 1 Ti at 1.88 Å, 1 K at 3.27 Å
O ×2 at 0.1755 0.9158 0.6724; neighbours 1 Si at 1.60 Å, 1 Ti at 1.95 Å, 1 K at 2.76 Å, 1 Na at 2.82 Å
O ×2 at 0.0847 0.8243 0.3259; neighbours 1 Si at 1.59 Å, 1 Ti at 1.91 Å, 1 K at 2.72 Å
O ×2 at 0.3298 0.5666 0.8217; neighbours 1 Si at 1.61 Å, 1 Ti at 2.01 Å, 1 Ba at 2.82 Å, 1 K at 2.82 Å
O ×2 at 0.4350 0.6693 0.1786; neighbours 1 Si at 1.61 Å, 1 Ti at 2.03 Å, 1 Ba at 2.80 Å, 1 K at 2.84 Å
O ×2 at 0.1093 0.1138 0.5150; neighbours 2 Si at 1.64 Å, 2 K at 2.92–2.96 Å
O ×2 at 0.3821 0.3837 0.9878; neighbours 2 Si at 1.65 Å, 2 K at 2.76–3.02 Å
O ×2 at 0.3587 0.1020 0.5336; neighbours 2 Si at 1.63 Å, 1 Na at 2.40 Å
O ×2 at 0.8935 0.6422 0.4619; neighbours 2 Si at 1.63 Å, 1 Na at 2.47 Å
O ×2 at 0.1387 0.3849 0.9628; neighbours 2 Si at 1.62 Å
O ×2 at 0.6088 0.8635 0.0313; neighbours 2 Si at 1.62 Å
O ×2 at 0.6466 0.6490 0.6070; neighbours 2 Si at 1.65 Å, 1 K at 2.81 Å, 1 Ba at 2.96 Å
O ×2 at 0.1482 0.1455 0.1085; neighbours 2 Si at 1.63 Å, 1 K at 2.64 Å
O ×2 at 0.9374 0.3094 0.1524; neighbours 1 Si at 1.60 Å, 1 Ti at 1.93 Å, 1 K at 3.35 Å
~~~
The piece goes on here.

As luck would have it, when we were visiting my Mom’s fabric shop in the US back in August, the Snook asked if I’d make him a new shirt. He really liked this repro vintage cotton, and Mom insisted that we take it. I warned him that quilting cotton could be a bit heavy for a man’s shirt, but I was willing to try. I’d made him several shirts before using Colette’s Negroni pattern, but I felt ready to try something a bit more complex. When I saw the Simon Shirt on freesewing, I knew it was the one.

After signing up for the site, I had to create a “model” and upload all the required measurements. That was fun. Then I was able to generate a new draft Simon pattern from it. There are a ton of options. We went with the Classic theme with a baseball hem, regular yoke, extra top button, cut-on classic button placket, cut-on French style buttonhole placket, and rounded barrel cuffs. I printed out my PDF, stuck all the pages together, and got going.

I use Costco tuna fish cans for my pattern weights!

I spent a lot of time on cutting. I hadn’t realised until the Snook pointed it out that the fabric is actually directional, so I needed to make sure everything was going the right way. I cut it so that the “vines” were running vertically on the body, back and sleeves; and they ran horizontally on the collar, collarstand, yoke, and cuffs. I spent way too long trying to get the pattern to match up exactly across the two fronts, not realising that because my button placket was cut-on, the point I was using for reference was going to be folded under anyway. 🙃 So there’s my first tip: If you’re using the cut-on plackets, fold your pattern pieces as if they’re the fabric so you know exactly where things need to line up. Don’t assume you can tell just from the lines.

This thing gave me such grief!

Next I had to sew the cuffs and the collar together. The collar stand is where I ran into difficulty, but I didn’t realise it until way later. I failed to recognise that it’s not symmetrical – the end with the buttonhole is longer than the end with the button. When you sew the collar to it, you’re meant to center the collar over the notches along the bottom edge. I missed this completely and centered my collar along the length of the collar stand, which meant it was ever-so-slightly offset from where it should be. And because it’s asymmetrical, that means you need to make sure you sew it all together so that the buttonhole is on the correct side to line up with the left body front. This all came out when I was attaching the collar towards the end of the process, and I ended up pulling it all apart and starting over. So my advice for the collar would be: Keep track of which piece is the collar and which is the undercollar. When the collar is facing up, it should be attached to the collar stand so that the buttonhole is on the right. Make sure you center the collar over the collar stand notches. (It’ll look slightly off-center.) 

The body construction was fairly straightforward. It has diamond darts on the back, which was new for me in a men’s garment. This is a very fitted shirt. (By contrast, the Negroni is fairly roomy in the back and actually has two pleats under the yoke.) There’s no interfacing along the cut-on button plackets, which I liked, just a series of folds. The instructions have you use the “burrito method” for the yoke construction, which I love. It’s always so magical to turn that burrito right-side out and suddenly have a nice neat shirt!


The sleeve placket construction was new to me. Colette uses a single piece for it, but this one has separate pieces for the overlap and underlap. I actually think this version looks better than my Negroni attempts, but it does result in two very small unfinished edges visible on the inside of the sleeve. (I was worried I’d somehow missed a step so I messaged Joost about it, but he confirmed that it’s intentional and shouldn’t be a problem.) The third photo here shows it…


Then it was time to sew in the sleeves… and I ran into trouble. I had failed to notice that my armholes were a rather peculiar shape. The top of the yoke and the body fronts were exaggeratedly wide in a way I hadn’t seen before. I figured it would all come together in the end and proceeded to sew in a sleeve. When I had the Snook try it on, it stuck out in a point like a military epaulette. So I unpicked it and looked at the pattern again, and I compared it to other shirts as well as other patterns. It was definitely not right. After much hemming and hawing, I decided to bite the bullet and just lop off the pointy bit. Sewing in the sleeve was easier then, and it didn’t result in a pokey-outtey point.


My solution was drastic, and it didn’t fix the issue that the armhole was still more scooped out than necessary. Once I had the sleeve in, I could see that there’s still some weirdness around the armpit. I can live with it. After poking around the Freesewing docs, I’m guessing that one of our measurements around the shoulder area was probably incorrect. The ratio of top of shoulder to back width is probably the culprit. I also discovered that Freesewing helpfully provides a “comparison” preview of your pattern so you can identify these issues before you cut out your fabric. In my case, you can tell immediately that there’s something off about the armholes and shoulder. If I’d seen this before cutting, I would’ve double-checked my measurements and fixed it then. So the next tip: Use the Draft Comparison Preview to check whether any of your pieces look odd. If they do, chances are you had something wonky in your measurements and you should fix it before you cut out your fabric.


Oh, and I won’t even go into detail on my issues with creating flat-felled seams. That’s nothing to do with the pattern or the instructions; that’s just my own lack of practice with them. They look fine from the outside, but the inside – especially around the top of the sleeve caps – is a bit bodgy. I’m cool with that. I’ll get better the more I do.

As I headed into the home stretch, I came up against that baseball hem. Hm. Hemming something with such exaggerated curves was not easy. The pattern indicates that I’ve got 3cm for them hem, which should be folded up at 1.5cm twice. That was just not gonna happen, not without making some cuts on the curves that I didn’t feel comfortable doing. So I decided to go with a skinnier hem (1cm folded twice), which was still tricky but slightly easier. It’s still a bit bodgy over the very curvy bits, but it’s not too bad.

The final step was to sew the buttonholes – all 13 of them! I was very happy that my faithful old Janome has a pretty decent automatic buttonholing foot. I bought medium cream buttons for the body and cuffs, and a couple teesy ones for the wrist opening plackets. Final tip: Make sure you sew the buttonholes on the correct (top) side of the cuffs, otherwise you’ll have to unpick everything and flip them around (like I did). 🙄 Then it was just sewing on all those matching buttons… And here’s the finished result!

Important Note

This site features content going all the way back to 2000. The posts you’ll read reflect my views and writing style at the time. While I have gone back to clean up a few of them, I think it’s important not to sanitise too much. This site is a record of who I am and how I’ve grown. Any blog post written years ago may not reflect who I am today, nor how I would write about the same topic today.